€ 89,000 bribe in hospitals in Brașov and Harghita. DNA prosecutors have begun investigation


Those responsible for some hospitals in Brașov and Harghita reportedly received almost 89,000 euros in bribes for awarding overpriced contracts.

Investigators searched 22 addresses on Thursday, including two COVID hospitals in Brasov and one in Odorheiu Secuiesc. The investigations also target the head of the Brasov office of the police special operations department, but also a subordinate of his.

The alleged acts of corruption allegedly occurred in the last 12 months and would have created damage of more than 1.5 million lei, say prosecutors, who do not provide too many details of the case at the moment.

The hospitals in question allegedly purchased overpriced medical products and equipment, some of which did not even meet compliance requirements and some that were not necessary.

The first medical unit where DNA prosecutors ruled was neurology hospital in Brasov, who now cares for COVID patients.

Searches were also carried out on infectious disease hospital in Brasov. Even the medical director led investigators inside the building.

They are listed in the same case the head of the special operations office in Brasov and an officer subordinate to him.

The structure of which both are part ensures the collection of evidence in complex investigations and can intercept. It is possible that information was leaked from here even to those suspected of corruption.

Prosecutors searched the homes of entrepreneurs in Brasov and Iasi, as well as the offices of a company that allegedly benefited from preferential contracts. Instead, he allegedly promised and paid officials between 5,000 and 89,000 euros.

One of the searches on Andrei Kadas

One of the addresses is not unknown to researchers.
Ten months ago, another raid was carried out here, for cybercrime.

Andrei Kadas, the ex-husband of the woman who lives here, At the time, the councilor accused the police of abusively breaking into the house and scaring his children. The descent took place on February 13, 2020

Andrei Kadas, Councilor of the City Council: “They broke into the house for my ex-wife, for the two minor children, the children took refuge in a room, scared, the boy was wounded. They waved the papers in their hands and said they have a mandate, they have a mandate! “

Next comes simulation data. The page continues afterwards.
=====
# Geometry, computed (isolated molecules, Å, at the energy minimum)

31
C10H16O5
H 0.800 0.779 -1.622
H -2.530 -1.940 -1.752
C 3.369 1.030 -0.712
H 0.750 2.723 0.765
H 1.359 0.627 2.078
C 2.285 0.583 1.503
H -0.017 0.611 -0.089
C 1.671 2.609 0.192
H -4.673 1.051 0.905
H 2.453 3.186 0.686
C 2.078 1.139 0.096
C -3.673 -0.337 0.162
C -3.568 -1.837 0.147
C -2.418 -2.290 -0.729
H 4.159 1.607 -0.229
H -4.517 -2.243 -0.202
C 0.926 0.407 -0.599
H -3.434 -2.170 1.175
H 2.620 -0.452 1.476
C -1.109 -1.787 -0.185
O -0.893 -1.535 0.972
O -0.174 -1.671 -1.150
H -2.366 -3.379 -0.754
H 3.700 -0.002 -0.795
H 3.039 1.171 2.028
O -2.954 0.416 -0.444
H 3.231 1.432 -1.718
O -4.683 0.087 0.942
H 1.510 3.037 -0.799
O 2.009 -1.772 -0.622
C 1.051 -1.081 -0.727
SMILES: CC(C)(C)CC(=O)OC(=O)CCC(=O)O

33
C9H16N2O4S2
C -0.404 -0.286 1.748
C -0.033 -0.184 -0.777
C 1.093 -0.421 2.058
H 1.550 0.567 2.158
H -1.767 0.510 0.308
H 1.906 0.741 -0.497
S -0.558 2.301 -2.068
H 2.293 -1.403 3.580
H -0.839 0.312 2.556
C -0.355 0.528 -2.064
O 0.560 -2.410 3.360
N -0.443 0.004 -3.225
N -1.071 -1.584 1.803
H 1.939 -0.706 -1.516
C 1.249 -1.177 3.374
H -1.378 2.300 -4.279
C -0.540 2.759 -3.768
H -1.261 -3.212 3.079
H -0.407 -1.200 -0.907
O -0.232 -1.373 -3.191
C 1.493 -0.259 -0.629
H -0.699 -2.181 1.072
C -0.688 0.457 0.449
H -0.643 3.843 -3.746
H 0.860 -0.541 4.181
H -1.269 -1.604 3.853
S 1.964 -1.323 0.748
O -1.850 2.603 -1.528
H -0.352 -1.623 -4.110
C -0.818 -2.221 3.068
O 0.615 2.835 -1.438
H -0.321 1.479 0.560
H 0.407 2.470 -4.212
SMILES: CS(=O)(=O)/C(=N/O)[C@H]1CS[C@@H]2COCN[C@@H]2C1
=====

After proving that he was lying and had connections with the mafia clans, Andrei Kadas resigned from all public positions he held; Among them, the president of the health commission of the Provincial Council and member of the boards of directors of the hospitals registered today.

Crimes investigated in DNA

DNA prosecutors are investigating an open criminal case at the Brasov Territorial Service. Currently the investigations are being carried out “in rem”, that is, the facts are verified and not the people, it is reflected in a DNA statement.

DNA prosecutors are gathering evidence for alleged crimes of bribery, bribery, influence peddling, influence buying, abuse of power with improper benefits and other crimes assimilated to corruption, the source said.

“The case refers to the alleged fraudulent allocation, by those responsible for some hospitals in Brasov and Harghita counties, of contracts through which the respective units would have bought overpriced medical equipment and products, some of which did not even comply compliance conditions, and others were not even necessary “, mention the prosecutors.

To award preferential contracts paid with public money, the researchers say, the hospitals in question would have organized formal procedures by which a certain company would be designated as the winner.

On the other hand, those responsible for the hospitals and / or people with ancestry and influence over them would have received sums of money from the legal representative of the respective company. The investigation showed that fraudulent activities would have occurred between 2019 and 2020, damages to hospitals would amount to a total of 1,669,234 lei, and the amounts of money delivered / promised by the company representative would range between 5,000 euros. and 89,000 euros “, The researchers also said.

On Thursday, prosecutors from ADN – Braşov Territorial Service carried out house searches at 22 locations located within Braşov, Harghita and Iaşi counties, of which four are public institutions, the rest represent the domiciles of some people and the headquarters of some commercial companies.

According to some judicial sources, the records were carried out at three COVID hospitals: the Brasov Clinical Neurology and Psychiatry Hospital, the Odorhei Municipal Hospital, the Infectious Diseases Hospital, but also at the headquarters of the Office of Special Operations in Brasov.
